Input:
Relaxed crystal structures (calculated, from a machine-learned potential, ±0.7 kcal/mol per atom)

### TlSnF7
Space group P2_1/c (No. 14), 36 atoms in the conventional cell
Cell: a = 8.637 Å, b = 5.396 Å, c = 11.792 Å, β = 117.25 °
Tl ×4 at 0.6861 0.7600 0.7650
Sn ×4 at 0.7712 0.2394 0.0432
F ×4 at 0.7658 0.9266 0.9565
F ×4 at 0.7932 0.0599 0.4146
F ×4 at 0.9759 0.7091 0.3648
F ×4 at 0.4814 0.7443 0.5502
F ×4 at 0.7619 0.0446 0.1812
F ×4 at 0.2191 0.0304 0.3555
F ×4 at 0.5371 0.1001 0.7303
Volume 122.1 Å³ per formula unit, formation energy −481 kcal/mol

### Tl2SnF6
Space group P-3m1 (No. 164), 9 atoms in the conventional cell
Cell: a = 6.013 Å, c = 4.788 Å
Tl ×2 at 0.6667 0.3333 0.3180
Sn ×1 at 0.0000 0.0000 0.0000
F ×6 at 0.8433 0.1567 0.7725
Volume 149.9 Å³ per formula unit, formation energy −491 kcal/mol

### ZnSn3F6
Space group P1 (No. 1), 10 atoms in the conventional cell
Cell: a = 4.750 Å, b = 6.097 Å, c = 7.536 Å, α = 103.69 °, β = 100.04 °, γ = 94.37 °
Zn ×1 at 0.0414 0.9346 0.8506
Sn ×1 at 0.7890 0.1278 0.4593
Sn ×1 at 0.3406 0.8552 0.1455
Sn ×1 at 0.7225 0.3991 0.9730
F ×1 at 0.0706 0.6131 0.2035
F ×1 at 0.1155 0.2813 0.9153
F ×1 at 0.1354 0.0937 0.3231
F ×1 at 0.9879 0.8812 0.5862
F ×1 at 0.6401 0.0356 0.8494
F ×1 at 0.6569 0.2783 0.1942
Volume 207.2 Å³ per formula unit, formation energy −457 kcal/mol

### SrF2
Space group Pnma (No. 62), 12 atoms in the conventional cell
Cell: a = 6.254 Å, b = 3.762 Å, c = 7.385 Å
Sr ×4 at 0.2518 0.2500 0.3859
F ×4 at 0.1428 0.2500 0.0717
F ×4 at 0.5252 0.2500 0.8323
Volume 43.4 Å³ per formula unit, formation energy −292 kcal/mol

### SrVF5
Space group P2_1/c (No. 14), 56 atoms in the conventional cell
Cell: a = 7.032 Å, b = 7.212 Å, c = 14.620 Å, β = 94.81 °
Sr ×4 at 0.5017 0.1570 0.6374
Sr ×4 at 0.1908 0.6593 0.5850
V ×4 at 0.3101 0.1844 0.8743
V ×4 at 0.0065 0.1190 0.6626
F ×4 at 0.4541 0.3262 0.9650
F ×4 at 0.1524 0.0784 0.9585
F ×4 at 0.0993 0.3657 0.8521
F ×4 at 0.4706 0.3116 0.7936
F ×4 at 0.1971 0.4963 0.0946
F ×4 at 0.8131 0.3047 0.0676
F ×4 at 0.8138 0.3382 0.2432
F ×4 at 0.1940 0.4462 0.2700
F ×4 at 0.1451 0.1625 0.1507
F ×4 at 0.5035 0.5097 0.3927
Volume 92.4 Å³ per formula unit, formation energy −590 kcal/mol

### SrZnF2
Space group Fd-3m (No. 227), 64 atoms in the conventional cell, origin choice 2
Cell: a = 11.042 Å
Sr ×16 at 0.0000 0.7500 0.2500
Zn ×16 at 0.0000 0.2500 0.2500
F ×32 at 0.7828 0.7828 0.2828
Volume 84.1 Å³ per formula unit, formation energy −249 kcal/mol

### Sr5Zr3F22
Space group P2_12_12 (No. 18), 60 atoms in the conventional cell
Cell: a = 7.600 Å, b = 10.276 Å, c = 10.204 Å
Sr ×4 at 0.2637 0.7941 0.7470
Sr ×2 at 0.0000 0.0000 0.0207
Sr ×2 at 0.5000 0.0000 0.0622
Sr ×2 at 0.5000 0.5000 0.5387
Zr ×4 at 0.7536 0.7879 0.7746
Zr ×2 at 0.0000 0.5000 0.5386
F ×4 at 0.7134 0.1072 0.5267
F ×4 at 0.7369 0.3870 0.8864
F ×4 at 0.7119 0.8917 0.3993
F ×4 at 0.9109 0.3900 0.3705
F ×4 at 0.5664 0.3467 0.3653
F ×4 at 0.7404 0.6537 0.9254
F ×4 at 0.9884 0.7987 0.8757
F ×4 at 0.5282 0.8426 0.8758
F ×4 at 0.7839 0.9832 0.8306
F ×4 at 0.5637 0.6586 0.7066
F ×4 at 0.9088 0.6106 0.7070
Volume 398.4 Å³ per formula unit, formation energy −2881 kcal/mol

### TaF5
Space group C2/m (No. 12), 48 atoms in the conventional cell
Cell: a = 9.482 Å, b = 14.296 Å, c = 4.950 Å, β = 97.77 °
Ta ×4 at 0.0000 0.2034 0.0000
Ta ×4 at 0.7598 0.5000 0.7420
F ×8 at 0.1317 0.5967 0.3561
F ×4 at 0.1570 0.5000 0.8938
F ×8 at 0.3783 0.5953 0.1205
F ×4 at 0.6284 0.5000 0.4290
F ×8 at 0.1202 0.7121 0.8734

To do:
Count the lines before this that hold "group".

Result:
8